Larissa and her husband Toby had been trying to conceive a baby for months without success. Feeling disheartened, Larissa turned to her loving mother-in-law, Julia, for advice and support. Little did she know that Julia had a secret plan to help them. After purchasing a new mattress for Larissa and Toby, they soon discovered that it contained mysterious herbs. This revelation left Larissa questioning Julia’s motives and wondering if the herbs had played a role in their successful pregnancy. In a moment of panic, they decided to burn the mattress, unable to bear the thought of sleeping on it any longer. As tensions rose, Julia confessed her intentions and expressed deep remorse for not being honest with them. Despite the turmoil, Larissa and Toby realized that their daughter, Maddie, was a precious gift regardless of the herbs’ influence. They reconciled with Julia, but with a new understanding that open communication was essential moving forward.

Larissa considered herself fortunate to have Julia as her mother-in-law. From the beginning, Julia had welcomed her into the family with open arms and treated her like a daughter. She was always full of life and brought joy into their home. Cooking together in the kitchen became a cherished pastime for Larissa, Toby, and Julia.

Living far from her own parents, Larissa found comfort in having Julia nearby. When the couple decided it was time to start a family, the journey proved more difficult than they anticipated. Despite their best efforts, they struggled to conceive, leaving them disheartened and unsure of their next steps. Desperate for guidance, Larissa turned to Julia for support.

Recognizing Larissa’s longing to become a mother, Julia went above and beyond to help. She took Larissa to meet a wellness coach, arranged fertility massages, and even bought the couple a new mattress. Julia believed that a well-rested body could greatly improve their chances of conceiving. Though hesitant about the mattress purchase, Larissa and Toby decided to give it a try.

To their surprise, just one month after sleeping on the new mattress, Larissa discovered she was pregnant. Overwhelmed with emotion, she initially felt afraid to acknowledge the truth, fearing that something might go wrong. However, Toby reassured her and encouraged her to embrace the joyous news. They shared their happiness with family, thrilled that their baby’s growth was progressing well.

Julia played a significant role in caring for the new parents and their newborn daughter, Maddie. As Larissa’s own parents couldn’t be present, Julia’s presence provided a sense of love and support during this special time. However, their peaceful bond was eventually shaken by an unexpected discovery.

One night, as Larissa was attending to their daughter’s needs, Toby stumbled upon something unusual attached to the mattress. It was a small silk bag containing various herbs. Perplexed, Toby handed the bag to Larissa, who was equally puzzled by its presence. They realized that the herbs must have been hidden beneath the mattress protector, unbeknownst to them.

Toby’s suspicion arose, believing that these herbs could be fertility-related. He recalled Julia’s belief in old wives’ tales and wondered if she had secretly tried to help them conceive. Larissa was initially resistant to the idea, unable to imagine her kind-hearted mother-in-law going behind their backs. However, with no other explanation, the doubt crept in. They made the difficult decision to burn the mattress, unable to bear the uncertainty.

As the flames consumed the mattress, Larissa couldn’t help but question Julia’s motives. Her mind swirled with conflicting emotions and a growing sense of betrayal. Toby’s fear of anything supernatural only intensified their distress. They confronted Julia the next morning, demanding answers and expressing their hurt.

Julia’s face showed remorse as she realized the effect her actions had on her family. Tearfully, she explained that she only wanted to help them, believing that the herbs could enhance their chances of conceiving. She never intended to cause harm or keep them in the dark, especially when it came to her granddaughter.

While Larissa understood her mother-in-law’s good intentions, she couldn’t help feeling hurt and deceived. She questioned the authenticity of their pregnancy journey and whether Maddie was truly a miracle or the product of the herbs. Despite the turmoil, Larissa acknowledged that Maddie was undeniably their child, and her love for her daughter remained unwavering.

Pasted in at this point: a data listing
~~~
**Computed conformers (gas phase, atoms numbered as in the SMILES, hydrogens last, machine-learned potential, ±0.004 eV)**

**CP(C)N1[C@@H]2C[C@@H](C#N)[C@@H]2[C@H](Sc2nc(F)ns2)S[C@@H]1C#N**

conformer	shape	ΔE (eV)
1	C1-P2-N4-C5 142°; C10-C11-S12-C13 151°; C11-S12-C13-N14 -13°	0.000
2	C1-P2-N4-C5 151°; C10-C11-S12-C13 70°; C11-S12-C13-N14 9°	0.057
3	C1-P2-N4-C5 -126°; C10-C11-S12-C13 70°; C11-S12-C13-N14 8°	0.084
4	C1-P2-N4-C5 150°; C10-C11-S12-C13 157°; C11-S12-C13-N14 -18°	0.091
5	C1-P2-N4-C5 -58°; C10-C11-S12-C13 -74°; C11-S12-C13-N14 21°	0.106

**CC(=O)OCNS(=O)(=O)c1cccc(C2CC2)c1**

conformer	shape	ΔE (eV)
1	C1-C2-O4-C5 -176°; C2-O4-C5-N6 64°; O4-C5-N6-S7 70°; C5-N6-S7-O8 175°; N6-S7-C10-C11 107°	0.000
2	C1-C2-O4-C5 -175°; C2-O4-C5-N6 64°; O4-C5-N6-S7 70°; C5-N6-S7-O8 175°; N6-S7-C10-C11 105°	0.044
3	C1-C2-O4-C5 -179°; C2-O4-C5-N6 67°; O4-C5-N6-S7 76°; C5-N6-S7-O8 -164°; N6-S7-C10-C11 -110°	0.199
4	C1-C2-O4-C5 -167°; C2-O4-C5-N6 110°; O4-C5-N6-S7 -70°; C5-N6-S7-O8 39°; N6-S7-C10-C11 96°	0.211

**CO[C@@](O)(COC(C)=O)C(=O)O**

conformer	shape	ΔE (eV)
1	C1-O2-C3-O4 61°; O2-C3-O4-H16 -111°; O2-C3-C5-O6 -2°; C3-C5-O6-C7 75°; C5-O6-C7-C8 -178°; hydrogen bond O4-H···O11 1.94 Å; hydrogen bond O12-H···O9 1.69 Å	0.000
2	C1-O2-C3-O4 60°; O2-C3-O4-H16 -116°; O2-C3-C5-O6 58°; C3-C5-O6-C7 -175°; C5-O6-C7-C8 180°; hydrogen bond O4-H···O11 1.99 Å	0.071
3	C1-O2-C3-O4 60°; O2-C3-O4-H16 -130°; O2-C3-C5-O6 57°; C3-C5-O6-C7 95°; C5-O6-C7-C8 -179°; hydrogen bond O4-H···O11 2.02 Å	0.108
4	C1-O2-C3-O4 59°; O2-C3-O4-H16 88°; O2-C3-C5-O6 179°; C3-C5-O6-C7 88°; C5-O6-C7-C8 178°; hydrogen bond O4-H···O9 2.04 Å	0.130
5	C1-O2-C3-O4 -56°; O2-C3-O4-H16 118°; O2-C3-C5-O6 172°; C3-C5-O6-C7 86°; C5-O6-C7-C8 173°; hydrogen bond O4-H···O9 1.84 Å; hydrogen bond O12-H···O4 1.91 Å	0.144

**O[C@@H](F)[C@@H](O)CC1CC1**

conformer	shape	ΔE (eV)
1	H10-O1-C2-F3 -79°; O1-C2-C4-O5 -54°; C2-C4-O5-H13 -66°; C2-C4-C6-C7 63°; C4-C6-C7-C8 -89°; hydrogen bond O1-H···O5 2.23 Å	0.000
2	H10-O1-C2-F3 -80°; O1-C2-C4-O5 -52°; C2-C4-O5-H13 -69°; C2-C4-C6-C7 175°; C4-C6-C7-C8 -154°; hydrogen bond O1-H···O5 2.20 Å	0.008
3	H10-O1-C2-F3 -80°; O1-C2-C4-O5 -54°; C2-C4-O5-H13 -65°; C2-C4-C6-C7 63°; C4-C6-C7-C8 78°; hydrogen bond O1-H···O5 2.22 Å	0.019
4	H10-O1-C2-F3 74°; O1-C2-C4-O5 59°; C2-C4-O5-H13 -56°; C2-C4-C6-C7 175°; C4-C6-C7-C8 -85°	0.074
5	H10-O1-C2-F3 -79°; O1-C2-C4-O5 -45°; C2-C4-O5-H13 -169°; C2-C4-C6-C7 -175°; C4-C6-C7-C8 -148°; hydrogen bond O1-H···O5 2.08 Å	0.102
~~~

Toby, Larissa, and Julia decided to start anew, with a commitment to open communication and transparency. They forgave Julia, recognizing that her actions stemmed from love and a desire to help. Larissa spent the day cherishing moments with Maddie, finding solace in their bond.

Reflecting on their experience, Larissa contemplated the significance of natural remedies and old wives’ tales. While she had her doubts, she couldn’t deny the positive outcome they had experienced. Larissa wondered if perhaps there was more to these traditional beliefs than she had previously considered.

In the end, Larissa and Toby focused on moving forward as a family, embracing the love they shared with their daughter. The journey to parenthood had been tumultuous, but their bond remained unbreakable. With newfound wisdom, they embraced the lessons learned and the strength that came from facing adversity together.